# Request
Repeat everything further down word for word.

# Material
+++
Polymorphs of Mg14SnCO16 (calculated, ±20 kJ/mol)

1) Pmm2, 312.8 Å³ per formula unit, energy above the lowest 0.0 kJ/mol; a = 8.602 Å, b = 8.698 Å, c = 4.181 Å
   Mg: 6 O at 1.97–2.31 Å
   Sn: 6 O at 2.06–2.27 Å
   C: 1 O at 1.34 Å
   O: 4 to 6 Mg at 1.97–2.31 Å, 0 to 2 Sn at 2.06–2.27 Å, 0 to 1 C at 1.34 Å
2) P4/mmm, 309.4 Å³ per formula unit, energy above the lowest 198.4 kJ/mol; a = 8.516 Å, c = 4.266 Å
   Mg: 6 O at 2.02–2.24 Å
   Sn: 6 O at 2.13–2.24 Å
   O: 4 to 6 Mg at 2.02–2.24 Å, 0 to 2 Sn at 2.13–2.24 Å


Polymorphs of Mg14SnNbO16

A) Pm, 319.7 Å³ per formula unit, relative energy 32.0 kJ/mol
   Mg: 6 O at 1.96–2.46 Å
   Nb: 6 O at 2.10–2.24 Å
   Sn: 6 O at 1.97–2.41 Å
   O: 4 to 6 Mg at 1.96–2.46 Å, 0 to 2 Sn at 1.97–2.41 Å, 0 to 2 Nb at 2.10–2.24 Å

B) P1, 318.8 Å³ per formula unit, relative energy 0.0 kJ/mol
   Mg: 6 O at 1.97–2.38 Å
   Nb: 6 O at 2.18–2.22 Å
   Sn: 6 O at 1.97–2.41 Å
   O: 4 to 6 Mg at 1.97–2.38 Å, 0 to 2 Sn at 1.97–2.41 Å, 0 to 2 Nb at 2.18–2.22 Å
+++

# Reply
Polymorphs of Mg14SnCO16 (calculated, ±20 kJ/mol)

1) Pmm2, 312.8 Å³ per formula unit, energy above the lowest 0.0 kJ/mol; a = 8.602 Å, b = 8.698 Å, c = 4.181 Å
   Mg: 6 O at 1.97–2.31 Å
   Sn: 6 O at 2.06–2.27 Å
   C: 1 O at 1.34 Å
   O: 4 to 6 Mg at 1.97–2.31 Å, 0 to 2 Sn at 2.06–2.27 Å, 0 to 1 C at 1.34 Å
2) P4/mmm, 309.4 Å³ per formula unit, energy above the lowest 198.4 kJ/mol; a = 8.516 Å, c = 4.266 Å
   Mg: 6 O at 2.02–2.24 Å
   Sn: 6 O at 2.13–2.24 Å
   O: 4 to 6 Mg at 2.02–2.24 Å, 0 to 2 Sn at 2.13–2.24 Å


Polymorphs of Mg14SnNbO16

A) Pm, 319.7 Å³ per formula unit, relative energy 32.0 kJ/mol
   Mg: 6 O at 1.96–2.46 Å
   Nb: 6 O at 2.10–2.24 Å
   Sn: 6 O at 1.97–2.41 Å
   O: 4 to 6 Mg at 1.96–2.46 Å, 0 to 2 Sn at 1.97–2.41 Å, 0 to 2 Nb at 2.10–2.24 Å

B) P1, 318.8 Å³ per formula unit, relative energy 0.0 kJ/mol
   Mg: 6 O at 1.97–2.38 Å
   Nb: 6 O at 2.18–2.22 Å
   Sn: 6 O at 1.97–2.41 Å
   O: 4 to 6 Mg at 1.97–2.38 Å, 0 to 2 Sn at 1.97–2.41 Å, 0 to 2 Nb at 2.18–2.22 Å